The Power of the “AND” Philosophy in Veterinary Practice Management

Warning! Do Not Read This Unless You’re Interested in Boosting Your Practice’s Profitability…


I know what you’re thinking: “Profit? Really? That’s not why I got into this profession.” I get it—most of us in the veterinary world don’t like to talk about profit.

Pasted in at this point: a table of results
/*
Crystal structures (calculated, from a machine-learned potential, ±3 kJ/mol per atom)

### HgTa6Br16O18
Space group I4_1/a (No. 88), 164 atoms in the conventional cell, origin choice 2
Cell: a = 14.050 Å, c = 19.858 Å
Ta ×8 at 0.0000 0.2500 0.9780
Ta ×16 at 0.1468 0.3963 0.1245
Hg ×4 at 0.5000 0.2500 0.8750
Br ×16 at 0.3681 0.6255 0.4961
Br ×16 at 0.3761 0.6173 0.7531
Br ×16 at 0.2572 0.2498 0.1205
Br ×16 at 0.4986 0.0967 0.7980
O ×8 at 0.0000 0.2500 0.8926
O ×16 at 0.2323 0.4815 0.1246
O ×16 at 0.4269 0.5131 0.9585
O ×16 at 0.2474 0.3345 0.7793
O ×16 at 0.4893 0.4305 0.0443
Volume 980.0 Å³ per formula unit, formation energy −2250 kJ/mol

---

### Hg2P3Br
Space group Pbcn (No. 60), 24 atoms in the conventional cell
Cell: a = 7.970 Å, b = 8.855 Å, c = 7.825 Å
Hg ×8 at 0.2148 0.1712 0.3940
P ×8 at 0.1148 0.5129 0.5773
P ×4 at 0.0000 0.6793 0.7500
Br ×4 at 0.5000 0.6145 0.7500
Volume 138.1 Å³ per formula unit, formation energy −117 kJ/mol
*/
(end of the data)

But let’s be real for a moment: if you own a practice, wouldn’t a little more financial success make a big difference in your life?

Here’s the thing—most practice owners face a range of challenges that go beyond money:

  • Feeling overwhelmed and underconfident as a business owner.
  • Frustration with team underperformance.
  • Struggling with work-life balance.
  • Lack of clarity and direction for your practice.
  • Stagnation in growth and development.
  • Exhaustion from financial returns not matching your effort.

'''
Crystal structures (computed, from a machine-learned potential, ±0.03 eV per atom)

SrSm2O4
Space group Cmcm (No. 63), 28 atoms in the conventional cell
Cell: a = 3.429 Å, b = 11.403 Å, c = 11.164 Å
Sr ×4; neighbours 8 O at 2.44–3.08 Å
Sm ×8; neighbours 6 O at 2.24–2.42 Å
O ×4; neighbours 4 Sm at 2.42 Å, 2 Sr at 3.08 Å
O ×4; neighbours 2 Sm at 2.24 Å, 2 Sr at 2.44 Å
O ×8; neighbours 3 Sm at 2.33–2.35 Å, 2 Sr at 2.70 Å
Volume 109.1 Å³ per formula unit, formation energy -24.75 eV per formula unit

SrSm2O4
Space group Fd-3m (No. 227), 56 atoms in the conventional cell
Cell: a = 9.954 Å
Sr ×8; neighbours 4 O at 2.43 Å
Sm ×16; neighbours 6 O at 2.34 Å
O ×32; neighbours 3 Sm at 2.34 Å, 1 Sr at 2.43 Å
Volume 123.3 Å³ per formula unit, formation energy -24.75 eV per formula unit

---

Crystal structures (±0.7 kcal/mol per atom)

### SrSmTi4O12
Space group P4/mmm (No. 123), 18 atoms in the conventional cell
Cell: a = 5.385 Å, c = 7.792 Å
Sr ×1 at 0.0000 0.0000 0.5000; neighbours 12 O at 2.69–2.85 Å
Sm ×1 at 0.5000 0.5000 0.0000; neighbours 12 O at 2.60–2.69 Å
Ti ×4 at 0.0000 0.5000 0.7408; neighbours 6 O at 1.88–2.02 Å
O ×8 at 0.2542 0.2542 0.7683; neighbours 2 Ti at 1.92 Å, 1 Sm at 2.60 Å, 1 Sr at 2.85 Å
O ×2 at 0.0000 0.5000 0.5000; neighbours 2 Ti at 1.88 Å, 2 Sr at 2.69 Å
O ×2 at 0.0000 0.5000 0.0000; neighbours 2 Ti at 2.02 Å, 2 Sm at 2.69 Å
Volume 225.9 Å³ per formula unit, formation energy -1190 kcal/mol
Same arrangement of atoms: NaLaFe4O12, BaSrNi4O12, SrSmMn4O12, BaNdTi4O12

### Sr2SmVO6
Space group Fm-3m (No. 225), 40 atoms in the conventional cell
Cell: a = 8.183 Å
Sr ×8 at 0.2500 0.2500 0.2500; neighbours 12 O at 2.90 Å
Sm ×4 at 0.5000 0.5000 0.0000; neighbours 6 O at 2.22 Å
V ×4 at 0.0000 0.5000 0.0000; neighbours 6 O at 1.87 Å
O ×24 at 0.7717 0.5000 0.0000; neighbours 1 V at 1.87 Å, 1 Sm at 2.22 Å, 4 Sr at 2.90 Å
Volume 137.0 Å³ per formula unit, formation energy -707 kcal/mol
Same arrangement of atoms: Ba2GdTaO6, ZnPb2MoO6, Rb2NaMoI6, K2AgLuCl6

### Sr2SmWO6
Space group Fm-3m (No. 225), 40 atoms in the conventional cell
Cell: a = 8.361 Å
Sr ×8 at 0.2500 0.2500 0.2500; neighbours 12 O at 2.96 Å
Sm ×4 at 0.0000 0.5000 0.5000; neighbours 6 O at 2.23 Å
W ×4 at 0.5000 0.0000 0.0000; neighbours 6 O at 1.95 Å
O ×24 at 0.2672 0.5000 0.5000; neighbours 1 W at 1.95 Å, 1 Sm at 2.23 Å, 4 Sr at 2.96 Å
Volume 146.1 Å³ per formula unit, formation energy -688 kcal/mol
Same arrangement of atoms: Eu2ZrVO6, Ca2MgMoO6, Cs2AgLaCl6, Ba2ScNbO6

### SmTaO4
Space group C2/c (No. 15), 24 atoms in the conventional cell
Cell: a = 7.043 Å, b = 11.078 Å, c = 5.076 Å, β = 129.90 °
Sm ×4 at 0.0000 0.3680 0.2500; neighbours 8 O at 2.34–2.50 Å
Ta ×4 at 0.5000 0.4012 0.2500; neighbours 6 O at 1.86–2.31 Å
O ×8 at 0.2633 0.4691 0.7908; neighbours 2 Ta at 1.95–2.31 Å, 2 Sm at 2.39–2.50 Å
O ×8 at 0.6531 0.2918 0.1607; neighbours 1 Ta at 1.86 Å, 2 Sm at 2.34–2.40 Å
Volume 76.0 Å³ per formula unit, formation energy -489 kcal/mol
'''
-- end --

These issues often feel like they’re competing for your attention, pulling you in different directions. But what if I told you there’s a simple shift in mindset that could help you address all these challenges simultaneously?


Introducing the “AND” Philosophy

Most of us operate under the “OR” principle without even realizing it:

  • “I can have a high-performing team OR a team that likes me.”
  • “I can focus on growing my business OR have time for myself and my family.”

The “AND” philosophy changes everything. It’s about believing that you can achieve multiple goals at the same time:

  • “I can feel confident as a business owner AND have a team that’s accountable, AND have clients who appreciate our service, AND make a healthy profit.”

I know, it sounds almost too good to be true. You might be thinking, “That’s not possible for me. I don’t have the business skills or the leadership abilities to make it happen.”

But that’s just your inner critic talking—the voice that says you’re not good enough or that it’s too hard.


Here’s How You Can Make It Happen

We’ve developed a proven system that’s worked for 92% of the people who have tried it (only 8% don’t see results, often because they don’t commit to change). The key is to follow a structured process:

1. Find a Community of Like-Minded Individuals: Surround yourself with other practice owners who are on the same journey. This reduces the loneliness of the process and magnifies the results—there’s an undeniable energy boost when you’re around people with similar goals.

2. Use a Proven Formula for Success:

  • Clarity: Know exactly where you’re going.
  • Knowledge: Understand what steps you need to take to get there.
  • Confidence: Trust yourself to execute the plan.
  • Discipline: Stay accountable to your plan and adjust as needed.

3. Focus on All Aspects of Your Business: Develop a comprehensive strategy that addresses your mindset, your business processes, and your team’s ability to deliver an exceptional client experience.


Real-World Results: Clinic A vs. Clinic B

Let’s take a look at two scenarios, both involving veterinary practices bought for $495,000. Over ten years, one (Clinic A) applies the “AND” philosophy with coaching and the other (Clinic B) sticks to the “figure it out myself” approach.

  • Clinic A grows at 15% annually and operates at a 20% net profit, resulting in a total net financial position of $8,059,611.
  • Clinic B, growing at 5% and maintaining an 11% net profit, ends up with a net financial position of $1,692,838.

The difference? A staggering $6,366,773.

Total Repayments Total income over 10 years Sale Value at 5 times nett profit Nett Financial Position
Clinic A $ 655,800 $4,449,854 $4,045,557 $8,059,611
Clinic B $ 655,800 $1,452,746 $895,892 $1,692,838
Difference $ 0 $3,217,108 $3,149,665 $6,366,773


Which Game Are You Playing?

Are you playing the “OR” game, limiting yourself to one or two goals, or are you ready to play the “AND” game, achieving multiple objectives and transforming your practice and your life in the process?

If you’re ready to embrace the “AND” philosophy and see these kinds of results in your practice, let’s talk. We help practice owners like you achieve these outcomes every day.

Click here to schedule a time that works for you.



By adopting the “AND” philosophy and applying a structured approach, you can overcome the common challenges of practice ownership and achieve a thriving, balanced, and profitable business.